Fr. Philip Neri and Kelly Hughes Discuss Change at Last Theology on Tap

by on May 4, 2017


by Sabrina Guilbeault ’18

Assistant News Editor

Ten minutes before the last Theology on Tap of the semester, every chair in McPhail’s was already filled and students were making room for their friends on the floor as more and more students filed into the campus bar to hear Fr. Philip Neri Reese, O.P. and Campus Minister Kelly Hughes ’11 answer the question, “Why does change suck?”

After this semester, Reese and Hughes will both be experiencing big change themselves as they leave Providence College to move on to other life endeavors. Unlike most Theology on Taps in which one person lectures about a topic and then fields questions from the students in attendance, Reese and Hughes interviewed each other about the change they were facing and how God was part of that change.

After earning her psychology degree from PC in 2011, Hughes went on to obtain a Master’s Degree in Theology from Boston College before returning to PC in 2014.

She explained that she first experienced great change when she first left PC, and shared a personal story of feeling extremely bittersweet at a restaurant with her family the night before commencement. “It rocked me,” she said. “Who was Kelly Hughes without Providence College?”

She explained that change often feels like a pull between both a celebration and grieving a loss. On one hand, there are exciting opportunities to come, but on the other hand, it feels as if the comforts of the last four years are being abandoned. “I had to become a person who was new to me, and that scared me,” she said. “I saw everything as a loss, especially what I thought would be my last chicken nugget Thursday!”

In keeping with the design of Theology on Tap, Hughes explained how God worked through her during this time. “God is bigger than my plans I have for myself,” she explained. “The change was calling me to know God more deeply.” She explained how change becomes a bit easier when one sees that an act of change is an act of faith.

Fr. Philip Neri listened intently during Hughes’ story and joked that he did not come as prepared as she did, and told those present that if his cup was empty at any point during the evening, it was someone’s responsibility to fill it. He took the question about change head-on, and explained that change sucks so much because we aren’t made for change. We’re made for eternity, and that can make letting go of what you once had so challenging.

The campus chaplain works closely with Hughes through the new peer ministry program, and also teaches philosophy at the College. Since coming to PC last year, Fr. Philip Neri has been a friendly face on campus, but will be leaving next year to begin the work to obtain his doctorate at the University of Notre Dame.

Hughes asked him a tough question during the talk, and asked him what about change he was most afraid of. “I’m afraid of wasting my years as a young priest in grad school,” he said. Fr. Philip Neri explained that by the time he gets back to PC after obtaining his doctorate, he will be 37. “So then I basically have about five years and then I’m just some old guy,” he said. “Part of what I love about what I do is giving you guys the youth of my priesthood.”

A sweet part of the night occurred when both Hughes and Fr. Philip Neri shared what about PC they would miss the most. Hughes shared her love for Providence sunsets and La Salle Bakery. Fr. Philip Neri explained his love for being the Chaplain on Call during traumatic events on campus and how he has appreciated that part of his ministry. “Being with students during such an intense and wounded time is something I have come to love,” he said.

The conversation got very deep when Fr. Philip Neri said to Hughes, “So, Kelly, want to talk about a guy?” Of course this lead to “ooohs” from the crowd, which then erupted with laughter when Hughes responded back, “Well, I’m clearly not meeting anyone at work.”

She did explain how a beautiful and holy marriage is something she looks forward to, and is extremely thankful for her friends she sees every Wednesday. “You’re my sisters in Christ and I love you all,” she said to the friends of hers who came to the event.

Hughes gave Fr. Philip Neri a tough question as well, asking about the difficulties of being a priest. “Vocation can be hard,” he said. “Anything that we are called to do is hard, as the Christian life is all about bearing the cross.” He explained he thought loneliness would be the challenge for him, but has learned that in life, turns out everyone is lonely. “We can’t be fully ourselves with anyone. There will always be part of us that is misunderstood.”

At the end of the evening, students in Campus Ministry and Campus Chaplain Fr. Peter Martyr, O.P. presented both Hughes and Fr. Philip Neri with balloons, flowers, and cake, and those in attendance thanked both speakers for the lasting impact they made at PC. Even though there was a lot of conversation, Fr. Philip Neri’s drink was refilled twice.

McPhail’s stayed filled as everyone helped themselves to cake, and the love for both Hughes and Fr. Philip Neri was very present in the room. Both agreed that change does suck, but it was made evident by all the people there to celebrate at Theology on Tap that their time spent at PC was good. “Give yourself to God, and the change won’t be as bad as you think. When God gives you the space you need to grow, there is so much in life you can conquer,” said Hughes.

Count the lines further on that hold "isolated".

Bond dissociation enthalpy by substituent, calculated (isolated molecules, 298.15 K, ±0.6 kcal/mol)

substituent: molecule | product | bond dissociation enthalpy (kcal/mol)
methoxycarbonyl: COC(=O)COc1cccc(C(=O)O)c1 | COC(=O)COc1cc[c]c(C(=O)O)c1 + [H] | 114.4
methoxy: COCOc1cccc(C(=O)O)c1 | COCOc1cc[c]c(C(=O)O)c1 + [H] | 114.7
aminomethyl: NCCOc1cccc(C(=O)O)c1 | NCCOc1cc[c]c(C(=O)O)c1 + [H] | 114.7
hydroxy: O=C(O)c1cccc(OCO)c1 | O=C(O)c1[c]ccc(OCO)c1 + [H] | 114.7
vinyl: C=CCOc1cccc(C(=O)O)c1 | C=CCOc1cc[c]c(C(=O)O)c1 + [H] | 114.7
acetamido: CC(=O)NCOc1cccc(C(=O)O)c1 | CC(=O)NCOc1cc[c]c(C(=O)O)c1 + [H] | 114.7
methylthio: CSCOc1cccc(C(=O)O)c1 | CSCOc1cc[c]c(C(=O)O)c1 + [H] | 114.7
phenyl: O=C(O)c1cccc(OCc2ccccc2)c1 | O=C(O)c1[c]ccc(OCc2ccccc2)c1 + [H] | 114.8
cyclopropyl: O=C(O)c1cccc(OCC2CC2)c1 | O=C(O)c1[c]ccc(OCC2CC2)c1 + [H] | 114.8
ethynyl: C#CCOc1cccc(C(=O)O)c1 | C#CCOc1cc[c]c(C(=O)O)c1 + [H] | 114.8
benzyl: O=C(O)c1cccc(OCCc2ccccc2)c1 | O=C(O)c1[c]ccc(OCCc2ccccc2)c1 + [H] | 114.8
tert-butyl: CC(C)(C)COc1cccc(C(=O)O)c1 | CC(C)(C)COc1cc[c]c(C(=O)O)c1 + [H] | 114.8
isopropyl: CC(C)COc1cccc(C(=O)O)c1 | CC(C)COc1cc[c]c(C(=O)O)c1 + [H] | 114.8
acetoxy: CC(=O)OCOc1cccc(C(=O)O)c1 | CC(=O)OCOc1cc[c]c(C(=O)O)c1 + [H] | 114.8
H: COc1cccc(C(=O)O)c1 | COc1cc[c]c(C(=O)O)c1 + [H] | 114.8
ethyl: CCCOc1cccc(C(=O)O)c1 | CCCOc1cc[c]c(C(=O)O)c1 + [H] | 114.8
fluoro: O=C(O)c1cccc(OCF)c1 | O=C(O)c1[c]ccc(OCF)c1 + [H] | 114.8
methyl: CCOc1cccc(C(=O)O)c1 | CCOc1cc[c]c(C(=O)O)c1 + [H] | 114.8
dimethylamino: CN(C)COc1cccc(C(=O)O)c1 | CN(C)COc1cc[c]c(C(=O)O)c1 + [H] | 114.8
mercapto: O=C(O)c1cccc(OCS)c1 | O=C(O)c1[c]ccc(OCS)c1 + [H] | 114.8
cyano: N#CCOc1cccc(C(=O)O)c1 | N#CCOc1cc[c]c(C(=O)O)c1 + [H] | 114.8
amino: NCOc1cccc(C(=O)O)c1 | NCOc1cc[c]c(C(=O)O)c1 + [H] | 114.8
methylsulfonyl: CS(=O)(=O)COc1cccc(C(=O)O)c1 | CS(=O)(=O)COc1cc[c]c(C(=O)O)c1 + [H] | 114.8
chloro: O=C(O)c1cccc(OCCl)c1 | O=C(O)c1[c]ccc(OCCl)c1 + [H] | 114.8
bromo: O=C(O)c1cccc(OCBr)c1 | O=C(O)c1[c]ccc(OCBr)c1 + [H] | 114.9
carboxy: O=C(O)COc1cccc(C(=O)O)c1 | O=C(O)COc1cc[c]c(C(=O)O)c1 + [H] | 114.9
hydroxymethyl: O=C(O)c1cccc(OCCO)c1 | O=C(O)c1[c]ccc(OCCO)c1 + [H] | 114.9
formyl: O=CCOc1cccc(C(=O)O)c1 | O=CCOc1cc[c]c(C(=O)O)c1 + [H] | 114.9
carbamoyl: NC(=O)COc1cccc(C(=O)O)c1 | NC(=O)COc1cc[c]c(C(=O)O)c1 + [H] | 114.9
acetyl: CC(=O)COc1cccc(C(=O)O)c1 | CC(=O)COc1cc[c]c(C(=O)O)c1 + [H] | 115.0
trifluoromethyl: O=C(O)c1cccc(OCC(F)(F)F)c1 | O=C(O)c1[c]ccc(OCC(F)(F)F)c1 + [H] | 115.0
nitro: O=C(O)c1cccc(OC[N+](=O)[O-])c1 | O=C(O)c1[c]ccc(OC[N+](=O)[O-])c1 + [H] | 115.0

-----

**Isomers, computed (gas phase, 298.15 K, ±0.03 eV)**

C12H14N3O4PS

isomer: relative enthalpy (eV)
CCOC[P@@](CO)c1cc(C#CS(N)(=O)=O)ncc1C#N: 2.431
C[P@@](CS(C)(=O)=O)c1cccc(C(=O)Nc2ncon2)c1: 0.000

C9H12O3

CC(=O)O/C=C\[C@@H]1C[C@@H]1C(C)=O: 0.328
CC(=O)[C@@H]1C[C@@H]1/C=C/CC(=O)O: 0.000

1